A Warm Wedding and A New Bride of Young Master Lu - Chapter 1335

Chapter 1335

Chapter 1335 Mu Sijun Seriously Injured (1)

Mu Sijun hooked his lips, You mean we dont go up and continue here?

Xu Yuning was choked and almost suffocated.

There was no one else who could understand the meaning of this, Mus.h.i.+ Jiu.

Yunin, Id love to.

Mu Sijuns warm breath ironed on Xu Yunings nose tip, and his voice carried a deadly magnetism.

Xu Yunings cheeks almost caught fire and pushed Mu Sijue: In terms of being a hooligan, you recognize the second, absolutely no one dares to recognize the first!

Mu Sijiu rightly a.s.sumed that Xu Yuning was complimenting him and raised an eyebrow, Thank you.

Xu Yuning was completely speechless.

Mu Siju smiled playfully, finally letting go of Xu Yuning and touching Mu Xiaowu, who was squatting to the side: Well wait here.

Of course he wouldnt really do anything to Xu Yuning at a time like this.

He just didnt want Xu Yuning to discover the wound on his leg and wanted to divert Xu Yunings attention.

____________
# Tautomers (calculated, isolated molecules, 298.15 K, ±0.3 kcal/mol)

tautomer A: tautomer B | ΔH (A to B) (kcal/mol) | ΔG (A to B) (kcal/mol)
COC=C(C)O: COCC(C)=O | -7.2 | -7.7
C=C(O)COC: COCC(C)=O | -10.1 | -11.2

* * *

## Computed geometry (gas phase, Å, at the energy minimum)

### CN(C)/C(=N/O)[C@]1(C)C[C@@H]1NC(=O)N[C@@H]1CCCC[C@H]1N, C14H27N5O2

Rotational constants (GHz): 0.591, 0.134, 0.132

48
CN(C)/C(=N/O)[C@]1(C)C[C@@H]1NC(=O)N[C@@H]1CCCC[C@H]1N
H 5.274 -0.442 0.571
C 0.985 1.213 2.689
H 0.917 0.138 2.613
H -5.146 -3.214 -2.531
O 2.694 2.537 -0.577
H -1.805 -2.716 -0.832
H -4.744 -1.983 -0.420
C 0.623 1.972 1.451
C 2.993 1.071 1.083
H -2.471 -1.879 0.569
C -4.152 -2.823 -2.310
C -0.891 0.486 0.255
C -2.570 -0.895 -2.725
H -3.039 1.036 -3.194
H -4.021 -1.641 -4.123
N -2.299 0.374 -3.403
N 0.258 1.230 0.298
H -3.205 -0.022 -0.871
H 4.904 0.322 3.084
N 3.450 -0.124 1.608
H -1.790 -1.594 -3.045
C 2.064 1.906 1.902
C -3.933 -1.503 -3.043
C 4.304 -0.920 0.747
C 3.899 -0.106 2.990
H -4.708 -0.786 -2.748
H 0.786 1.404 -0.540
H -0.755 0.370 -1.768
H -3.432 -3.560 -2.676
H 3.820 -1.064 -0.214
H -4.075 -3.599 -0.294
H 3.214 0.471 3.602
H 0.704 1.638 3.641
O -1.628 0.344 1.217
H 3.056 3.795 1.647
H 0.139 2.933 1.582
C 2.673 3.173 2.455
N 3.382 1.378 -0.108
H -2.306 0.242 -4.406
H 4.463 -1.884 1.226
H 3.491 2.949 3.140
N -1.113 -0.124 -0.963
H 1.921 3.741 3.004
C -3.963 -2.643 -0.808
H 3.924 -1.128 3.365
C -2.419 -0.707 -1.218
H 3.124 2.675 -1.423
C -2.598 -2.040 -0.499

### CN(C)/C(=N\O)[C@]1(C)C[C@H]1NC(=O)N[C@H]1CCCC[C@H]1N, C14H27N5O2

Rotational constants (GHz): 0.762, 0.132, 0.129

48
CN(C)/C(=N\O)[C@]1(C)C[C@H]1NC(=O)N[C@H]1CCCC[C@H]1N
H -1.009 -1.748 -1.321
H -0.905 4.658 -3.914
H -0.295 -1.510 2.039
N -0.688 3.786 -2.292
H 2.249 2.435 -3.234
H -1.028 -4.139 -0.526
H -2.517 -2.372 -1.148
C 0.677 1.925 0.608
H 0.929 -2.784 -0.289
H 0.295 -5.160 3.220
H -0.181 -3.479 3.300
C 2.107 4.825 -1.964
C 0.551 -0.478 0.531
C -2.062 -3.568 1.252
H -2.207 -2.665 1.853
H 0.363 0.644 2.227
H -2.437 2.699 -0.683
C 2.308 2.408 -2.140
H 3.095 4.952 -1.520
C 0.202 3.346 -1.478
H -0.795 3.073 1.806
H 2.189 4.926 -3.048
H 1.715 2.037 0.333
N 0.349 -1.621 1.273
H 0.584 4.064 1.114
H 1.809 -3.742 1.826
O -0.121 4.424 -3.414
C -0.331 2.591 -0.303
N 0.324 0.686 1.223
C 0.283 -2.900 0.580
H -1.658 1.251 -1.324
C -1.508 -4.694 2.117
O 0.919 -0.481 -0.633
C -0.014 3.167 1.065
N 1.593 3.532 -1.543
H -1.449 -5.612 1.526
C -1.133 -3.233 0.090
H -3.047 -3.830 0.858
H 1.890 1.467 -1.789
C -0.116 -4.341 2.628
H 1.456 5.614 -1.596
H -2.183 -4.897 2.949
N -1.680 -2.102 -0.649
C 0.819 -4.021 1.466
C -1.680 1.944 -0.484
H 3.358 2.460 -1.849
H -1.955 1.385 0.407
H 0.935 -4.918 0.851

* * *

Geometry (calculated, gas phase, Å, at the energy minimum)

**O=C(N[C@H]1CO[C@H]2CCC[C@@H](C(F)F)[C@@H]12)c1cnsn1, C12H15F2N3O2S**

35
C12H15F2N3O2S
O -2.21 0.93 1.52
C -1.00 1.00 1.64
N -0.13 1.16 0.63
C -0.53 1.34 -0.76
C 0.36 2.38 -1.42
O 1.57 1.69 -1.74
C 1.27 0.29 -1.93
C 2.15 -0.54 -1.00
C 1.65 -1.97 -0.86
C 0.22 -1.98 -0.34
C -0.69 -1.26 -1.34
C -2.14 -1.28 -0.90
F -2.56 -2.57 -0.79
F -2.91 -0.70 -1.87
C -0.24 0.16 -1.69
C -0.36 0.90 2.98
C -1.08 0.75 4.20
N -0.30 0.67 5.26
S 1.24 0.78 4.73
N 0.95 0.93 3.14
H 0.85 1.23 0.87
H -1.58 1.62 -0.76
H 0.62 3.21 -0.76
H -0.11 2.77 -2.32
H 1.51 0.03 -2.97
H 2.18 -0.07 -0.02
H 3.18 -0.51 -1.38
H 2.30 -2.52 -0.18
H 1.69 -2.48 -1.82
H -0.14 -3.00 -0.21
H 0.18 -1.49 0.64
H -0.67 -1.84 -2.27
H -2.35 -0.77 0.04
H -0.74 0.43 -2.62
____________
(end of the data)

Now it seems that his plan is working.

Just at this time, Xu Yunings cell phone suddenly rang.

Xu Yuning felt surprised, Does the cell phone still have a signal?

Dongzi just razed the villa and destroyed our intercom system. He is not capable of destroying cell phone towers for now. Mu Sijun looked at Xu Yunings cell phone display and reminded her, Janean.

Xu Yuning picked up the phone, and Su Jianans slightly anxious voice quickly came over:

Yunin, how are you doing?

Its fine. Xu Yuning smiled and downplayed the situation, Other than being trapped in the bas.e.m.e.nt with no freedom, everything else is fine.

Trapped? Su Jianan became more anxious, Youre not hurt, are you?

Dont worry, no. Xu Yuning knew what Su Jianan was worried about, and touched his belly, then said, The baby and I are fine.

Thats good. Su Jianan breathes a sigh of relief, By the way, Bo Yan should have already arrived, he and Si Jue will find a way to save you out. Yuning, dont be afraid, Si Jue will definitely not let anything happen to you.

Xu Yuning heart surged through a warm current, smiled and said, In fact Mu Sijiu and I are together?

Si Jue is also trapped? Su Jianan pauses and adds, Its good that hes by your side, so you wont be so scared. Well, first, Bo Yan will contact you anytime, so keep an eye on your cell phone.


Xu Yuning hung up the phone, and just at this time, another sound came from the ground, and there seemed to be the sound of heavy machinery.

Bo Yan is here. Musas.h.i.+ said.

Whew- Xu Yuning let out a long sigh of relief, I feel relieved when Bo Yan is here.

Mu Sijun narrowed his eyes for a moment, his voice tinged with obvious jealousy, Shouldnt the man who can make you feel at ease be me?

Childish ghost Xu Yuning silently spat in his heart, then explained, The situation is different now, we are in danger well, Bo Yan can help us.

Seventh Brother, Sister Yunin- Kous voice came down through the layers of barriers, Can you hear me?

As if seeing hope, Xu Yuning blankly responded, I can hear you!

You guys hold on a little longer! Ah Guang shouted, Mr. Lu is here!

Got it! Xu Yuning turned around and hugged Mu Sijun tightly, with a kind of excitement of being reborn after the robbery, Mu Sijun, well be fine!

Xu Yuning was too excited and b.u.mped into the wound on Mu Sijuns leg.

Mu Sijun clenched his teeth, didnt move to endure the pain, and hugged Xu Yuning.

Despite the police and firefighters above, as well as Lu Bo Yan and Bai Tang commanding, the progress of the clearing work was still very slow.

They had to be careful in removing the obstacles, otherwise, one slip up would cause the bas.e.m.e.nt to collapse completely, burying Mu Sijiu and Xu Yuning underground.

Light was sweating with anxiety, but other than that, they had nothing better to do.

Halfway through the work, a broken wall suddenly tilted and the bas.e.m.e.nt collapsed once again, with several slabs of stone hitting the bas.e.m.e.nt.

Xu Yuning heard the voice, realized the danger, and subconsciously called out, Mu s.h.i.+ Jue!

Dont be afraid, Im here.

Mu Sijiu decisively picked up Xu Yuning and avoided the stone slabs that smashed down.

Xu Yuning was spared, but his movements were too great and involved the wound on his leg.

This feeling is like a sharp steel pipe plunging directly into the bones.

In a short moment, bead after bead of sweat appeared on Musas.h.i.+s forehead.

Mu Sijiu swallowed the sharp pain hard, did not let Xu Yuning notice his injury, gently put Xu Yuning down and said, You cant sit over there on the sofa, lets stay here for a while.

Good. Xu Yuning didnt know why, but she felt vaguely uneasy in her heart and asked, Mu Siju, are you alright.

Its fine. Mu Sijuns voice sounded no different than usual, Dont be afraid, Bo Yan is here, we can get out soon.

Uh-huh. Xu Yuning nodded, remembering just now, still having palpitations, If you hadnt come down, I would have been unable to dodge just now. If Im unlucky, Ill die here, right?

Mu Sijun closed his eyes and held Xu Yunings hand tightly, I said, no matter what happens in the future, I will be by your side.

Xu Yuning smiled and leaned against Mu Sijues shoulder.

Mu Sijun had treated her so well, and in the future, what reason did she have to fail Mu Sijun?

Seventh Brother, Sister Yuning, after a while, Ah Guangs voice came down again, You guys hold on for a little while longer, itll be over soon!

Mu Sijiu circled Xu Yuning into his arms, Hear that?

Xu Yuning nodded, his heart filled with hope.

Half an hour later, all obstacles blocking the bas.e.m.e.nt entrance were removed and the buried entrance and exit finally saw the light of day.

Lu Bo Yan and Ah Guang rushed down, the two of them noticed the wound on Mu s.h.i.+ Jues leg at a glance, the blood had dyed Mu s.h.i.+ Jues ankle red.

Seven, you

Subconsciously, Ah Guang was about to ask about Mu Si Jue.

Musas.h.i.+ looked at Kou and signaled with his gaze for Kou to be silenced.

Ah Guang instantly realized that Xu Yuning didnt know that Mu Sijun was injured yet, and Mu Sijun didnt want Xu Yuning to know.

Lu Boyan of course understood what Mu Sijun meant, gave Ah Guang a look and walked over to help Xu Yuning up, How is it, are there any injuries?

Im fine. Xu Yuning was always concerned about Mu Sijun, Wheres Sijun? How is he?

Lu Bo Yan ignored the wounds and blood on Mu s.h.i.+ Jues legs and blatantly lied to Xu Yuning, Hes fine, Ill send you back to the hospital first.

Xu Yunings heart was vaguely uneasy: What about Sir?

Ah Guang helped Mu Sijun over, and Mu Sijun held Xu Yunings hand soothingly and said, Im going to stay and take care of something, and Ill go to the hospital when Im done. You go for a checkup first, I dont feel at ease like this.

Xu Yuning nodded, Then, Ill wait for you at the hospital.

Go. Mu Sijiu releases Xu Yunings hand and instructs Lu Buyan, Help me send Yuning.

The injury on Mu Sijuns leg was very serious, he had to go to the hospital immediately to receive treatment, he could not send Xu Yuning, otherwise he would reveal himself.

Lu Bo Yan nodded and led Xu Yuning out of the bas.e.m.e.nt.

Only when Lu Bo Yan and Xu Yuning walked away did Ah Guang ask, Seventh Brother, is your injury serious?

Musas.h.i.+ looked at Light, What do you think?

Ah Guang thoughtfully scrutinized it and nodded, I think its still quite serious.

Mus.h.i.+ Jiu narrowed his eyes, Then why dont you call an ambulance?

Ohhhh! Ah Guang reacted furiously and pushed Mu Si Jiu away to call an ambulance.

A cold sweat broke out from the pain, and Musas.h.i.+ could only stand holding onto the wall.

A short while later, Light came down with the paramedics, and Musas.h.i.+ was placed on a stretcher and taken to the ambulance.

When several ambulances were whistling all the way to the hospital, Lu Bo Yan was also on his way to send Xu Yuning to the hospital.

Xu Yuning sat in the backseat, he could not see anything, he could only hear the wind whistling in the night, and the whole person suddenly became bewildered and uneasy.

Just at this time, Lu Boyan received a call from Su Jianan.

Su Jianan was anxious and asked directly, Whats the situation now? Did Si Jue and Yuning come out?

Out. Lu Bo Yan said half-truthfully, Ill send Yuning to the hospital, Mu Qi and Bai Tang stayed in the villa to take care of the aftermath.

Its good to be out. Su Jianan then asked, Is there anything that I can help with?

For other things, Ill call Yuechuan in a while and ask him to do it. Lu Bo Yan says, You rest well at home.

When Lu Bo Yan said this, it meant that Su Jian An couldnt help much.

Su Jianan also did not add to the chaos, focusing her attention on Xu Yuning, How is Yuning now?

Jane-an. Xu Yuning said in as relaxed a tone as possible, Im fine.

How could Xu Yuning be okay after something so serious happened?

Su Jianan was still uneasy and said, Rest early today, Ill visit you tomorrow.

Good. Xu Yuning nodded, You too.

Lu Bo Yan hung up the phone, sent Xu You Ning to the hospital, handed over to Song Ji Qing and Ye Lu, instructed Xu You Ning a few words, then said, Ill go back to see if Siju needs help, can you do it alone?

I have no problem. Xu Yuning of course wanted Lu Boyan to go back and help Mu Sijue, You go.

Lu Bo Yan nodded and turned to leave.

In fact, Musas.h.i.+ was also in the hospital, the difference was that he was in the orthopedic department.

Lu Boyan rushed to the orthopedic department, Mu Sijun has been sent into the operating room, operation light is brightly lit, only the light standing in front of the operating room.

How is the situation? Lu Bo Yan asked.

Kou shook his head, The doctor said it looks pretty serious, but we wont know the details until after the surgery.

This surgery, its going to take two or three hours anyhow.

Lu Boyan dialed Shen Yuechuans phone, Shen Yuechuan already knew about Mu Siju and Xu Yunings situation, and directly asked, What do you need me to do now?

Say h.e.l.lo to the media. Lu Bo Yan explains, This matter is just an explosion accident, also, Mu Qi and Xu Yunings names cannot appear.

Otherwise, the A-market will be in for another storm.

Shen Yuechuan naturally also understood the stakes, hmm sound, I know what to do. Mu Qi and Yuning how are they now?

All in the hospital. Mu Sijun was succinct, Xu Yuning is fine, Sijun was injured. The specific situation can only be known after the surgery.

Holy s.h.i.+t! Shen Yuechuan was surprised for a moment, Mu Qi will be injured?

This whole thing sounds like an incredible pipe dream